== Given ==
/*
Isostructural U2R2O, R = Cl, Br and I, P4/mmm (No. 123) (calculated, machine-learned potential, ±4 kJ/mol per atom)

| compound | a (Å) | c (Å) | R–U distance (Å) | formation energy from the elements (kJ/mol) |
| --- | --- | --- | --- | --- |
| U2Cl2O | 3.510 | 12.618 | 2.47 | -590 |
| U2Br2O | 3.608 | 13.101 | 2.63 | -467 |
| U2I2O | 3.798 | 13.840 | 2.87 | -319 |

* * *

Isostructural U2E2Sn, E = Ni, Pd and Pt, P4/mbm (No. 127) (±1.5 kcal/mol per atom)

U2Ni2Sn: a 7.135 Å; c 3.773 Å; volume per formula unit 96.0 Å³; shortest distance from E 2.56 Å; energy of formation -41 kcal/mol. U2Pd2Sn: a 7.486 Å; c 3.890 Å; volume per formula unit 109.0 Å³; shortest distance from E 2.73 Å; energy of formation -61 kcal/mol. U2Pt2Sn: a 7.596 Å; c 3.777 Å; volume per formula unit 109.0 Å³; shortest distance from E 2.78 Å; energy of formation -86 kcal/mol.

* * *

Isostructural U6T4Al43, T = Cr, Mo and W, P6_3/mcm (No. 193) (±0.07 eV/atom)

compound   a (Å)   c (Å)   volume per formula unit (Å³)  T–Al distance (Å)  formation energy from the elements (eV/atom)
U6Cr4Al43  10.854  17.449  890.1                         2.49               -0.216
U6Mo4Al43  10.943  17.558  910.4                         2.54               -0.266
U6W4Al43   10.947  17.554  910.9                         2.55               -0.224

* * *

Isostructural UG2Si2, G = Fe, Co, Ni and Cu, I4/mmm (No. 139) (±0.07 eV per atom)

compound: UFe2Si2, UCo2Si2, UNi2Si2, UCu2Si2
a (Å): 3.952, 3.884, 3.930, 3.949
c (Å): 9.347, 9.610, 9.541, 9.983
volume per formula unit (Å³): 73.0, 72.5, 73.7, 77.8
G–Si distance (Å): 2.28, 2.28, 2.30, 2.38
energy of formation (eV per formula unit): -2.76, -3.37, -3.56, -2.17
*/

== Exercise ==
Which lines above have "U2Pd2Sn" in them? List them unchanged.

== Solution ==
U2Ni2Sn: a 7.135 Å; c 3.773 Å; volume per formula unit 96.0 Å³; shortest distance from E 2.56 Å; energy of formation -41 kcal/mol. U2Pd2Sn: a 7.486 Å; c 3.890 Å; volume per formula unit 109.0 Å³; shortest distance from E 2.73 Å; energy of formation -61 kcal/mol. U2Pt2Sn: a 7.596 Å; c 3.777 Å; volume per formula unit 109.0 Å³; shortest distance from E 2.78 Å; energy of formation -86 kcal/mol.